Fine-Tuning Performance, Resolving Common Issues in FinTech Application With MySQL

Relational Databases are the bedrock of any FinTech application, especially for OLTP (Online transaction Processing). This foundational component in any application architecture usually poses challenges around scaling as the business expands rapidly. So, it is imperative that all database activities are monitored closely in the production environment and issues like long-running queries are tracked and resolved.

This article will explore the FinTech case study, which has built a Lending Platform. The company uses the MySQL database hosted in AWS as part of the AWS RDS service. It has multiple microservices using different database schemas hosted on the database instance. The MVP product offering was launched a few years back, and since then, they have been incorporating new features into the FinTech platform. We will cover commonly identified database issues and what was done to resolve these issues.

Securing Cloud Storage Access: Approach to Limiting Document Access Attempts

In today's digital age, cloud-hosted applications frequently use storage solutions like AWS S3 or Azure Blob Storage for images, documents, and more. Public URLs allow direct access to publicly accessible resources. 

However, sensitive images require protection and are not readily accessible via public URLs. Accessing such an image involves a JWT-protected API endpoint, which returns the needed image. We must pass the JWT token in the header to fetch the image using the GET API. The standard method for rendering these images in HTML uses JavaScript, which binds the byte content from the API to the img src attribute. Though straightforward, this approach might not always be suitable, especially when avoiding JavaScript execution.

An Approach To Synthetic Transactions With Spring Microservices: Validating Features and Upgrades

In fintech application mobile apps or the web, deploying new features in areas like loan applications requires careful validation. Traditional testing with real user data, especially personally identifiable information (PII), presents significant challenges. Synthetic transactions offer a solution, enabling the thorough testing of new functionalities in a secure and controlled environment without compromising sensitive data.

By simulating realistic user interactions within the application, synthetic transactions enable developers and QA teams to identify potential issues in a controlled environment. Synthetic transactions help in ensuring that every aspect of a financial application functions correctly after any major updates or new features are rolled out. In this article, we delve into one of the approaches for using synthetic transactions.

IntelliJ and Java Spring Microservices: Productivity Tips With GitHub Copilot

Have you ever wished for a coding assistant who could help you write code faster, reduce errors, and improve your overall productivity? In this article, I'll share my journey and experiences with GitHub Copilot, a coding companion, and how it has boosted productivity. The article is specifically focused on IntelliJ IDE which we use for building Java Spring-based microservices.

Six months ago, I embarked on a journey to explore GitHub Copilot, an AI-powered coding assistant, while working on Java Spring Microservices projects in IntelliJ IDEA. At first, my experience was not so good. I found the suggestions it provided to be inappropriate, and it seemed to hinder rather than help development work. But I decided to persist with the tool, and today, reaping some of the benefits, there is a lot of scope for improvement.

Ensuring API Resilience in Spring Microservices Using Retry and Fallback Mechanisms

In the digital landscape of today, applications heavily rely on external HTTP/REST APIs for a wide range of functionalities. These APIs often orchestrate a complex web of internal and external API calls. This creates a network of dependencies. Therefore, when a dependent API fails or undergoes downtime, the primary application-facing API needs adeptly handle these disruptions gracefully. In light of this, this article explores the implementation of retry mechanisms and fallback methods in Spring microservices. Specifically, it highlights how these strategies can significantly bolster API integration reliability and notably improve user experience.

Understanding Dependent API Failures

Mobile and web applications consuming APIs dependent on other services for successful execution face unique challenges. For instance, calls to dependent APIs can fail for a variety of reasons, including network issues, timeouts, internal server errors, or scheduled downtimes. As a result, such failures can compromise user experience, disrupt crucial functionalities, and lead to data inconsistencies. Thus, implementing strategies to gracefully handle these failures is vital for maintaining system integrity.

Supercharging Productivity in Microservice Development With AI Tools

Building APIs and their related components is often a tedious task, especially when dealing with complex data models and architectures like microservices. Repetitive coding, setting up the configurations, and the overhead of building unit tests can quickly become time-consuming. Here's how AI tools, like ChatGPT, can be a game-changer. 

Harnessing AI Tools (Chat GPT) In API Development

To understand the capabilities of ChatGPT, let's dive into a hands-on example. We're tasked with developing a REST API to manage users' Personally Identifiable Information (PII). The process entails:

Ensuring Reliable Microservice Deployment With Spring Boot Build Info Maven Plugin

In the case of microservices, we faced a unique challenge: when a container was deployed, there was no way for us to verify if the latest container build with the expected code had been deployed. It's easy to verify in cases where a new feature is being deployed and is testable in production. However, with fintech applications, we can't necessarily validate all-new production APIs. There are also instances where a bug fix is applied to an existing API, and you can't execute that API use case in production. There were times when the DevOps team informed us that the container had been lifted and deployed from a lower UAT environment, but we didn't see the bug fixes in action when real production traffic began. To circumvent this, we wanted to ensure that there was a way to validate the latest code when the container was pushed.

In our case, we were dealing with spring-based microservices. That's when the Spring Boot Maven plugin came to the rescue. It's necessary to add the build-info Maven plugin within the project's pom.xml file.

A Guide to Enhanced Debugging and Record-Keeping

As developers working with third-party REST APIs, it is often necessary to store the request and response details for potential future reference, especially when issues arise. This could serve as invaluable data to liaise with third-party vendors, providing a first-hand look at the raw interaction that occurred. In my role, I am constantly orchestrating API’s with multiple partner services. Therefore, I sought a generic solution to store these third-party API requests and responses seamlessly.

The Spring Framework's RestTemplate, a widely used synchronous HTTP client, proves to be a handy tool for consuming RESTful services. This framework provides an interface called ClientHttpRequestInterceptor, which allows us to take certain actions on the request and response.

Using Spring To Download a Zip File, Extract It, and Upload It to Cloud Storage Without Storing Files Locally in the Container

There are use cases in which, as part of the integration work, you might need to download the zip file from one of your partners, extract the zip file content and then move the extracted files to cloud storage. We had a similar need to download the uploaded ID (Driver’s license) images (Front/Back) from one of the leading ID verification service providers, which persists in the organization’s cloud storage. The challenge lies in downloading a zip file, extracting its contents, and uploading them to cloud storage — all in a transient manner without creating any temporary files on the container of your microservice.

Downloading the Zipped File Content From Third-Party Service

Below is the code snippet to get the zipped file from the partner service.

**Task**
Copy the lines further down exactly.

**Data**
Bond dissociation enthalpies of COC(=O)N1CC(C(=O)O)CC1=O (computed, isolated molecules, 298.15 K, machine-learned potential, ±0.6 kcal/mol)

{"bond": "O-H", "radicals_formed": "COC(=O)N1CC(C([O])=O)CC1=O + hydrogen atom ([H])", "bond_dissociation_enthalpy_kcal_per_mol": 110.5}
{"bond": "C-O", "radicals_formed": "COC(=O)N1CC([C]=O)CC1=O + hydroxyl radical ([OH])", "bond_dissociation_enthalpy_kcal_per_mol": 110.1}
{"bond": "C-N", "radicals_formed": "CO[C]=O + O=C1CC(C(=O)O)C[N]1", "bond_dissociation_enthalpy_kcal_per_mol": 100.9}
{"bond": "C-H", "radicals_formed": "[CH2]OC(=O)N1CC(C(=O)O)CC1=O + hydrogen atom ([H])", "bond_dissociation_enthalpy_kcal_per_mol": 100.1}
{"bond": "C-O", "radicals_formed": "methoxy radical (C[O]) + O=[C]N1CC(C(=O)O)CC1=O", "bond_dissociation_enthalpy_kcal_per_mol": 98.8}
{"bond": "C-H", "radicals_formed": "COC(=O)N1CC(C(=O)O)[CH]C1=O + hydrogen atom ([H])", "bond_dissociation_enthalpy_kcal_per_mol": 95.4}
{"bond": "C-H", "radicals_formed": "COC(=O)N1[CH]C(C(=O)O)CC1=O + hydrogen atom ([H])", "bond_dissociation_enthalpy_kcal_per_mol": 94.9}
{"bond": "C-H", "radicals_formed": "COC(=O)N1C[C](C(=O)O)CC1=O + hydrogen atom ([H])", "bond_dissociation_enthalpy_kcal_per_mol": 90.5}
{"bond": "C-C", "radicals_formed": "COC(=O)N1C[CH]CC1=O + O=[C]O", "bond_dissociation_enthalpy_kcal_per_mol": 89.2}
{"bond": "C-O", "radicals_formed": "methyl radical ([CH3]) + [O]C(=O)N1CC(C(=O)O)CC1=O", "bond_dissociation_enthalpy_kcal_per_mol": 87.5}


# Bonds broken and formed, calculated (isolated molecules, 298.15 K, bond dissociation enthalpies in kJ/mol, from a machine-learned potential, ±1.8 kJ/mol)

COCON=O + N -> CN + O=NOCO: ΔH 5.1 kJ/mol
  broken: C-O in COCON=O 352.0, N-H in N 448.6
  formed: C-N in CN 352.4, O-H in O=NOCO 443.1


Bond strengths, computed (isolated molecules, 298.15 K, ±0.02 eV)

C=C(C)COC(=O)OCc1ccc(Cl)cc1

bond: radicals formed; bond dissociation enthalpy (eV)
C-O: [CH2]C(=C)C + [O]C(=O)OCc1ccc(Cl)cc1; 3.323
C-O: C=C(C)COC([O])=O + [CH2]c1ccc(Cl)cc1; 3.330
C-H: C=C(C)[CH]OC(=O)OCc1ccc(Cl)cc1 + [H]; 3.712
C-H: C=C(C)COC(=O)O[CH]c1ccc(Cl)cc1 + [H]; 3.756
C-H: [CH2]C(=C)COC(=O)OCc1ccc(Cl)cc1 + [H]; 3.868
C-Cl: C=C(C)COC(=O)OCc1cc[c]cc1 + [Cl]; 4.207
C-C: C=[C]C + [CH2]OC(=O)OCc1ccc(Cl)cc1; 4.273
C-C: C=[C]COC(=O)OCc1ccc(Cl)cc1 + [CH3]; 4.391
C-O: C=C(C)CO[C]=O + [O]Cc1ccc(Cl)cc1; 4.440
C-O: C=C(C)C[O] + O=[C]OCc1ccc(Cl)cc1; 4.441
C-C: [CH2]OC(=O)OCC(=C)C + Clc1cc[c]cc1; 4.477
C-H: [CH]=C(C)COC(=O)OCc1ccc(Cl)cc1 + [H]; 4.879
C-H: C=C(C)COC(=O)OCc1[c]cc(Cl)cc1 + [H]; 4.914
C-H: C=C(C)COC(=O)OCc1c[c]c(Cl)cc1 + [H]; 4.967

C=CCCOC(=O)OCC(=C)C

C-C: [CH2]C=C + [CH2]OC(=O)OCC(=C)C; 3.288
C-O: C=CCCOC([O])=O + [CH2]C(=C)C; 3.299
C-H: C=CCCOC(=O)O[CH]C(=C)C + [H]; 3.717
C-H: C=C[CH]COC(=O)OCC(=C)C + [H]; 3.814
C-H: [CH2]C(=C)COC(=O)OCCC=C + [H]; 3.899
C-O: [CH2]CC=C + C=C(C)COC([O])=O; 3.925
C-C: [CH2]OC(=O)OCCC=C + C=[C]C; 4.273
C-H: C=CC[CH]OC(=O)OCC(=C)C + [H]; 4.296
C-C: [CH]=C + [CH2]COC(=O)OCC(=C)C; 4.414
C-C: C=[C]COC(=O)OCCC=C + [CH3]; 4.428
C-O: C=CCC[O] + C=C(C)CO[C]=O; 4.447
C-O: C=CCCO[C]=O + C=C(C)C[O]; 4.450
C-H: C=[C]CCOC(=O)OCC(=C)C + [H]; 4.714
C-H: [CH]=CCCOC(=O)OCC(=C)C + [H]; 4.844
C-H: [CH]=C(C)COC(=O)OCCC=C + [H]; 4.863

C=CCCOC(=O)OCCCO

C-C: [CH2]C=C + [CH2]OC(=O)OCCCO; 3.281
C-H: C=C[CH]COC(=O)OCCCO + [H]; 3.923
C-C: [CH2]COC(=O)OCCC=C + [CH2]O; 3.933
C-O: [CH2]CC=C + [O]C(=O)OCCCO; 3.958
C-O: C=CCCOC([O])=O + [CH2]CCO; 4.026
C-C: [CH2]OC(=O)OCCC=C + [CH2]CO; 4.042

**Answer**
Bond dissociation enthalpies of COC(=O)N1CC(C(=O)O)CC1=O (computed, isolated molecules, 298.15 K, machine-learned potential, ±0.6 kcal/mol)

{"bond": "O-H", "radicals_formed": "COC(=O)N1CC(C([O])=O)CC1=O + hydrogen atom ([H])", "bond_dissociation_enthalpy_kcal_per_mol": 110.5}
{"bond": "C-O", "radicals_formed": "COC(=O)N1CC([C]=O)CC1=O + hydroxyl radical ([OH])", "bond_dissociation_enthalpy_kcal_per_mol": 110.1}
{"bond": "C-N", "radicals_formed": "CO[C]=O + O=C1CC(C(=O)O)C[N]1", "bond_dissociation_enthalpy_kcal_per_mol": 100.9}
{"bond": "C-H", "radicals_formed": "[CH2]OC(=O)N1CC(C(=O)O)CC1=O + hydrogen atom ([H])", "bond_dissociation_enthalpy_kcal_per_mol": 100.1}
{"bond": "C-O", "radicals_formed": "methoxy radical (C[O]) + O=[C]N1CC(C(=O)O)CC1=O", "bond_dissociation_enthalpy_kcal_per_mol": 98.8}
{"bond": "C-H", "radicals_formed": "COC(=O)N1CC(C(=O)O)[CH]C1=O + hydrogen atom ([H])", "bond_dissociation_enthalpy_kcal_per_mol": 95.4}
{"bond": "C-H", "radicals_formed": "COC(=O)N1[CH]C(C(=O)O)CC1=O + hydrogen atom ([H])", "bond_dissociation_enthalpy_kcal_per_mol": 94.9}
{"bond": "C-H", "radicals_formed": "COC(=O)N1C[C](C(=O)O)CC1=O + hydrogen atom ([H])", "bond_dissociation_enthalpy_kcal_per_mol": 90.5}
{"bond": "C-C", "radicals_formed": "COC(=O)N1C[CH]CC1=O + O=[C]O", "bond_dissociation_enthalpy_kcal_per_mol": 89.2}
{"bond": "C-O", "radicals_formed": "methyl radical ([CH3]) + [O]C(=O)N1CC(C(=O)O)CC1=O", "bond_dissociation_enthalpy_kcal_per_mol": 87.5}


# Bonds broken and formed, calculated (isolated molecules, 298.15 K, bond dissociation enthalpies in kJ/mol, from a machine-learned potential, ±1.8 kJ/mol)

COCON=O + N -> CN + O=NOCO: ΔH 5.1 kJ/mol
  broken: C-O in COCON=O 352.0, N-H in N 448.6
  formed: C-N in CN 352.4, O-H in O=NOCO 443.1


Bond strengths, computed (isolated molecules, 298.15 K, ±0.02 eV)

C=C(C)COC(=O)OCc1ccc(Cl)cc1

bond: radicals formed; bond dissociation enthalpy (eV)
C-O: [CH2]C(=C)C + [O]C(=O)OCc1ccc(Cl)cc1; 3.323
C-O: C=C(C)COC([O])=O + [CH2]c1ccc(Cl)cc1; 3.330
C-H: C=C(C)[CH]OC(=O)OCc1ccc(Cl)cc1 + [H]; 3.712
C-H: C=C(C)COC(=O)O[CH]c1ccc(Cl)cc1 + [H]; 3.756
C-H: [CH2]C(=C)COC(=O)OCc1ccc(Cl)cc1 + [H]; 3.868
C-Cl: C=C(C)COC(=O)OCc1cc[c]cc1 + [Cl]; 4.207
C-C: C=[C]C + [CH2]OC(=O)OCc1ccc(Cl)cc1; 4.273
C-C: C=[C]COC(=O)OCc1ccc(Cl)cc1 + [CH3]; 4.391
C-O: C=C(C)CO[C]=O + [O]Cc1ccc(Cl)cc1; 4.440
C-O: C=C(C)C[O] + O=[C]OCc1ccc(Cl)cc1; 4.441
C-C: [CH2]OC(=O)OCC(=C)C + Clc1cc[c]cc1; 4.477
C-H: [CH]=C(C)COC(=O)OCc1ccc(Cl)cc1 + [H]; 4.879
C-H: C=C(C)COC(=O)OCc1[c]cc(Cl)cc1 + [H]; 4.914
C-H: C=C(C)COC(=O)OCc1c[c]c(Cl)cc1 + [H]; 4.967

C=CCCOC(=O)OCC(=C)C

C-C: [CH2]C=C + [CH2]OC(=O)OCC(=C)C; 3.288
C-O: C=CCCOC([O])=O + [CH2]C(=C)C; 3.299
C-H: C=CCCOC(=O)O[CH]C(=C)C + [H]; 3.717
C-H: C=C[CH]COC(=O)OCC(=C)C + [H]; 3.814
C-H: [CH2]C(=C)COC(=O)OCCC=C + [H]; 3.899
C-O: [CH2]CC=C + C=C(C)COC([O])=O; 3.925
C-C: [CH2]OC(=O)OCCC=C + C=[C]C; 4.273
C-H: C=CC[CH]OC(=O)OCC(=C)C + [H]; 4.296
C-C: [CH]=C + [CH2]COC(=O)OCC(=C)C; 4.414
C-C: C=[C]COC(=O)OCCC=C + [CH3]; 4.428
C-O: C=CCC[O] + C=C(C)CO[C]=O; 4.447
C-O: C=CCCO[C]=O + C=C(C)C[O]; 4.450
C-H: C=[C]CCOC(=O)OCC(=C)C + [H]; 4.714
C-H: [CH]=CCCOC(=O)OCC(=C)C + [H]; 4.844
C-H: [CH]=C(C)COC(=O)OCCC=C + [H]; 4.863

C=CCCOC(=O)OCCCO

C-C: [CH2]C=C + [CH2]OC(=O)OCCCO; 3.281
C-H: C=C[CH]COC(=O)OCCCO + [H]; 3.923
C-C: [CH2]COC(=O)OCCC=C + [CH2]O; 3.933
C-O: [CH2]CC=C + [O]C(=O)OCCCO; 3.958
C-O: C=CCCOC([O])=O + [CH2]CCO; 4.026
C-C: [CH2]OC(=O)OCCC=C + [CH2]CO; 4.042